Cabbage worms are common pests of leafy vegetables that can wreak havoc in your vegetable garden. These caterpillars are voracious feeders that can quickly devour your leafy vegetables if left unchecked.
In this blog post, we will explore the life cycle of cabbage worms, how to identify the different species and stages, and the damage they cause. Finally, how you can protect your vegetable plants from them.
What are cabbage worms?
Cabbage worms are the larval or caterpillar stages of either Pieris rapae or Pieris brassicae butterflies.
Pieris rapae adults are known as the small white butterfly, European cabbage butterfly, or small cabbage white, while their caterpillar stage is known as the imported cabbage worm.
Pieris brassicae adults are known as cabbage white butterfly, large white butterfly, while their caterpillar stage is known simply as cabbage worms.
Which vegetable plants do cabbage worms feed on?
Cabbage worms mainly target cabbage and other vegetable plants in the Brassica family, including broccoli, cauliflower, kale, and Brussels sprouts. They can also infest and damage other leafy greens, such as lettuce, spinach: swiss chard, collard greens, and mustard greens, while they can also infest other vegetable and ornamental plants that are nearby.

Signs of a cabbage worm infestation
- Chewed or damaged leaves: Cabbage worms feed on the leaves of plants, leaving behind chewed and ragged leaves. Check the foliage of your plants for signs of feeding damage, especially on the outer leaves.

- Skeletonized leaves: Cabbage worms have a tendency to consume the leaf tissue between the veins, leaving behind skeletonized leaves. The veins of the leaves may remain intact while the rest of the leaf becomes transparent or paper-like.

- Frass or droppings: Cabbage worms like all caterpillars leave behind small greenish or black droppings, known as frass, on the leaves or around the base of the plants. These droppings can be an indication of their presence. See image of newly hatched cabbage worms for what frass looks like
- Presence of caterpillars: Cabbage worms can be somewhat difficult to spot. Look closely for them on the undersides. See below for what they look like
- White butterfly activity: Cabbage worms are the larvae of white butterflies, so an increase in white butterfly activity around your plants may indicate the presence of cabbage worms. See below for what these butterflies they look like
- Stunted growth or reduced yield: Severe cabbage worm infestations can lead to stunted growth, reduced vigor, and overall poor plant health. If you notice a significant decline in the growth or yield of your cabbage or other susceptible plants, cabbage worms could be the culprit.
The life cycle of cabbage worms
Like all butterflies, adults of both species of cabbage worm lay eggs, from which tiny caterpillars emerge and go through several stages as they mature during the next few weeks while feeding on their host plant. Next, they pupate and the adult butterflies emerge from pupae, completing their life cycle.
How to identify each stage in the life cycle of cabbage worms
Both species of cabbage worm lay yellow, capsule-shaped eggs with ridges from top to bottom. The eggs are laid on the underside of cabbage or other host plants. As expected the eggs of the large white butterfly are slightly larger at 1 mm in length than the eggs of the small white butterfly, which are 0.6-0.8 mm in length. Large while butterfly eggs are laid in clusters and very close to each other, and are fixed to the leaf using a stem-like structure, called a pedicel. Small white butterfly eggs are laid in smaller clusters with some space between the eggs, and don’t have a pedicel.

The newly hatched caterpillars of both species of cabbage worm are almost identical. They have light green translucent bodies with black or dark brown heads and are 1-3 mm long.

The caterpillars keep feeding while they mature. As they mature and go through different larval stages as they molt over the next few weeks, the appearance of each species becomes more distinct.
Mature imported cabbage worms, Pieris rapae, are easily recognizable by their bright green color and velvety texture. They have smooth bodies with a series of light-yellow colored lines running along their sides.

=====
Calculated reaction energies (isolated molecules, 298.15 K, machine-learned potential, ±3 kJ/mol)

reaction: ΔH (kJ/mol); ΔG (kJ/mol)
Cc1ccnn1CCc1cncc(Cl)c1 + hydrogen chloride (Cl) → Cc1ccnn1CCc1cccnc1 + chlorine (ClCl): 120.7; 117.4
CC(CCl)(CC=NO)C1CCC1CCc1c[nH]nn1 + hydrogen chloride (Cl) → CC(C)(CC=NO)C1CCC1CCc1c[nH]nn1 + chlorine (ClCl): 104.1; 107.0
methanol (CO) + NCCOC(=O)C(O)C(=O)O → COC(=O)C(O)C(=O)OCCN + water (O): -10.5; -6.9
C=Cc1ccc(Cl)cc1C#N + hydrogen chloride (Cl) → C=Cc1ccccc1C#N + chlorine (ClCl): 117.9; 115.6
CCc1cncc(Cl)c1N(C)C + hydrogen chloride (Cl) → CCc1cnccc1N(C)C + chlorine (ClCl): 108.9; 108.2
O=CCc1nc(F)[nH]c1Cl + hydrogen chloride (Cl) → O=CCc1c[nH]c(F)n1 + chlorine (ClCl): 103.8; 104.1


**Calculated enthalpies of isomers (isolated molecules, 298.15 K)**

C9H16O2 (±0.009 eV):

isomer,enthalpy above the lowest of these (eV)
C[C@H]1C[C@@H](C(C)(C)C)OC1=O,0.000
C[C@H]1C[C@H](C(C)(C)C)OC1=O,0.039

C12H12 (±0.01 eV):

isomer,enthalpy above the lowest of these (eV)
CC#C[C@H]1C[C@@H]1c1ccccc1,0.000
CC#C[C@H]1C[C@H]1c1ccccc1,0.005

C8H11NO2 (±0.02 eV):

isomer,enthalpy above the lowest of these (eV)
CC(=O)c1occc1[C@H](C)N,0.000
CC(=O)CC=C=CNC(C)=O,0.712
CC#CC/C(O)=C/NC(C)=O,0.908
C#CC(=O)CCC(=O)N(C)C,1.327
CC(=O)C[C@H]1C=C1NC(C)=O,1.328
C=C[C@H](N)OC(=O)CC#CC,1.347
COC/C=N/Cc1ccco1,1.481
C#CCN(C)/C=C/C(=O)OC,1.854

C14H21N3O5 (±0.04 eV):

isomer,enthalpy above the lowest of these (eV)
CC[C@]1(NCOc2cnccn2)CO[C@@H](OC)[C@H](C(=O)O)C1,0.000
NC(=O)[C@H]1CC[C@](O)(C(=O)N[C@@H]2C[C@H]3CCC[C@]32[N+](=O)[O-])C1,1.102
=====

Mature cabbage worms, Pieris brassicae, have a pale green body with narrow yellowish-green lengthwise stripes running along their sides and a prominent, yellowish-green stripe on top. They also have black spots usually arranged in pairs along the stripe on top and a black or dark brown head.

After reaching maturity the caterpillars pupate. Initially, the pupae have a pale green or pale yellow color. As they mature, the pupae develop a more brownish or grayish color. The pupae are usually attached to a substrate, such as the undersides of leaves, stems, or other objects.

After 10-14 days, the adult butterflies emerge from the pupae.
The small white butterfly, Pieris rapae, has predominantly white color wings, with black or grayish-black markings on the tips and along the edges. Males usually have a single black spot on each forewing, while females have two black spots. When in flight, the small white butterfly displays a light and fluttery movement.

The large white butterfly, Pieris brassicae, is as its name suggests larger and also has primarily white wings, but they have broader and more extensive black markings compared to the small white butterfly. The black markings cover a significant portion of the wings, with a distinctive black band on the forewings. The underside of the wings is usually pale yellow with grayish markings that are more pronounced than those of Pieris rapae. The large white butterfly has a slower and more leisurely flight compared to the small white butterfly.

[simulation data, not part of this piece]
+++
# Enthalpies of homolysis, calculated (gas phase, 298.15 K, machine-learned potential, ±0.5 kcal/mol)

## O=Cc1ccc(F)o1

bond	radicals formed	enthalpy of homolysis (kcal/mol)
C-C	[CH]=O (formyl radical) + Fc1cc[c]o1	107.7
C-F	O=Cc1cc[c]o1 + [F] (fluorine atom)	130.6
C-H	O=[C]c1ccc(F)o1 + [H] (hydrogen atom)	91.0
C-H	O=Cc1[c]cc(F)o1 + [H] (hydrogen atom)	120.7
C-H	O=Cc1c[c]c(F)o1 + [H] (hydrogen atom)	122.1

## COC=CC(O)C(C)(C)C

bond	radicals formed	enthalpy of homolysis (kcal/mol)
C-O	[CH3] (methyl radical) + CC(C)(C)C(O)C=C[O]	61.1
C-O	C[O] (methoxy radical) + [CH]=CC(O)C(C)(C)C	101.4
C-C	[CH]=COC + CC(C)(C)[CH]O	99.3
C-O	COC=C[CH]C(C)(C)C + [OH] (hydroxyl radical)	85.3
C-C	COC=C[CH]O + C[C](C)C (tert-butyl radical)	67.5
C-C	COC=CC(O)[C](C)C + [CH3] (methyl radical)	88.0
C-H	[CH2]OC=CC(O)C(C)(C)C + [H] (hydrogen atom)	98.5
C-H	CO[C]=CC(O)C(C)(C)C + [H] (hydrogen atom)	109.9
C-H	COC=[C]C(O)C(C)(C)C + [H] (hydrogen atom)	110.4
C-H	COC=C[C](O)C(C)(C)C + [H] (hydrogen atom)	78.9
O-H	COC=CC([O])C(C)(C)C + [H] (hydrogen atom)	105.9
C-H	[CH2]C(C)(C)C(O)C=COC + [H] (hydrogen atom)	101.9
+++
-- end --

How to Prevent and Control Cabbage Worms
- Handpicking: Regularly inspect your cabbage and other leafy vegetable plants and manually remove any visible cabbage worms by hand before it turns into an infestation. Wearing gloves, gently pick them off and drop them into a bucket of soapy water to ensure they cannot return to the plants.
- Row covers: Use lightweight floating row covers to physically block adult butterflies from laying eggs on your cabbage and other leafy vegetable plants. Secure the covers tightly around the plants, ensuring no gaps for the butterflies to enter.

=====
# Enthalpies of homolysis of CC1CC(Cl)CO1, calculated (isolated molecules, 298.15 K, ±1.8 kJ/mol)

{"bond": "C-C", "radicals_formed": "[CH3] + ClC1C[CH]OC1", "enthalpy_of_homolysis_kj_per_mol": 362.9}
{"bond": "C-Cl", "radicals_formed": "CC1C[CH]CO1 + [Cl]", "enthalpy_of_homolysis_kj_per_mol": 346.7}
{"bond": "C-H", "radicals_formed": "[CH2]C1CC(Cl)CO1 + [H]", "enthalpy_of_homolysis_kj_per_mol": 429.1}
{"bond": "C-H", "radicals_formed": "C[C]1CC(Cl)CO1 + [H]", "enthalpy_of_homolysis_kj_per_mol": 390.7}
{"bond": "C-H", "radicals_formed": "CC1[CH]C(Cl)CO1 + [H]", "enthalpy_of_homolysis_kj_per_mol": 408.7}
{"bond": "C-H", "radicals_formed": "CC1C[C](Cl)CO1 + [H]", "enthalpy_of_homolysis_kj_per_mol": 403.3}
{"bond": "C-H", "radicals_formed": "CC1CC(Cl)[CH]O1 + [H]", "enthalpy_of_homolysis_kj_per_mol": 376.7}


**Acidities of CC(=O)NCC(=O)NCCN, calculated (gas phase, 298.15 K, ±2 kJ/mol)**

ion formed: atom, deprotonation enthalpy (kJ/mol)
CC(=O)[N-]CC(=O)NCCN: N, 1438.9
CC(=O)NCC(=O)[N-]CCN: N, 1445.5
[CH2-]C(=O)NCC(=O)NCCN: C, 1510.2
CC(=O)N[CH-]C(=O)NCCN: C, 1517.1


# Calculated electron affinities of radicals (gas phase, 298.15 K, ±0.5 kcal/mol)

radical	anion	electron affinity (kcal/mol)
C[N]C1CCCC1C#N	C[N-]C1CCCC1C#N	31.6
CNC1CCC[C]1C#N	CNC1CCC[C-]1C#N	33.2
[NH]c1cocc1Br	[NH-]c1cocc1Br	33.9
NC(=O)[C]1CC(=O)N(Br)C1	NC(=O)[C-]1CC(=O)N(Br)C1	47.7
NC(=O)C1[CH]C(=O)N(Br)C1	NC(=O)C1[CH-]C(=O)N(Br)C1	58.7
[NH]C(=O)C1CC(=O)N(Br)C1	[NH-]C(=O)C1CC(=O)N(Br)C1	81.0
=====

- Biological control: Encourage natural predators such as birds, ladybugs, and spiders that feed on cabbage worms.
A parasitic braconid wasp, Cotesia glomerata, primarily targets the larvae of Pieris rapae, the small white butterfly but may also parasitise the larvae of Pieris brassicae, the large white butterfly and other related species. The female Cotesia glomerata wasp lays eggs inside the body of the caterpillars, and the developing wasp larvae feed on the tissues of the host caterpillar, eventually killing it. Finally, the wasp larvae create bright yellow cocoons while still feeding on the caterpillar.

You can build birdhouses and bird baths, and plant flowers that attract beneficial insects, to increase their presence in your garden.
- Organic Insecticides: If the infestation is severe or other methods are not sufficient to control it, you can opt for organic insecticides. Bacillus thuringiensis (Bt) is a bacterial spray that specifically targets caterpillars, including cabbage worms, without harming beneficial insects or humans.
- Companion Planting: Intercropping cabbage with aromatic herbs such as thyme, mint, or rosemary can help deter cabbage worms. These strong-smelling plants confuse and repel cabbage worms, reducing the likelihood of infestation.
Cabbage worms can be a frustrating and devastating pest in vegetable gardens. Knowing how to identify cabbage worms at each life stage can help you get rid of them before they cause an infestation. Regular monitoring, handpicking, row covers, biological controls, companion planting, and targeted organic insecticides can be used to prevent and control cabbage worm infestations.